Ireland blew its chance to be super enforcer for online content across EU

EU clearly regards Ireland as having failed in role of primary GDPR regulator

The European Commission has stepped in and will exclusively supervise Big Tech firms under the DSA. Photograph: Getty Images

In recent days, there has been a loud and largely enthusiastic response to the European Union’s final agreement of the Digital Services Act (DSA). The DSA is intended to police online content, including social media platforms and video sites. It has been presented as a victory for rights and a statement of the EU’s commitment to privacy and data protection – comparing Europe favourably with the United States. There is some truth in this view – and the EU has faced down some of the aggressive lobbying by Big Tech during the development of the Act. However, the full story of the DSA may be more complex and may present some hard lessons for Ireland in the future.

On the positive side, the DSA has some useful provisions. Now, watchdog organisations will gain access to Big Tech’s opaque and harmful algorithms. Tech firms will also have to take more care about the safety of products sold on their marketplaces. And image-based sexual abuse will be more robustly policed.

But it also tackles many big problems that should have been fixed under the existing General Data Protection Regulation (GDPR), which the EU introduced in 2016, and applied in 2018. Robust enforcement of GDPR should have already solved the problem of micro-targeted ads based on Cambridge Analytica-style intimate profiles. Misleading consent requests are also already unlawful. Yet, European legislators felt the need to outlaw these things again. Part of that is due to the failure of European regulators – and particularly Ireland’s Data Protection Commission – to enforce the GDPR on Big Tech firms.

Missing a trick

Oddly, the DSA refrains from addressing the most dangerous online hazard: the algorithmic recommender systems that operate behind the scenes to spread hate and confusion on Facebook and YouTube.


Illegal content and hate groups grow because Facebook and YouTube’s algorithmic recommender systems promote them. Facebook’s own studies concluded that recommender systems amplify unlawful material at enormous scale, and caused people to join groups that led them into extremism. These systems have threatened democracy elsewhere. They may do so here.

While some forms of recommender systems may be safe, it is very clear that some are not. When an algorithm is designed to probe one’s darkest instincts, and serve up a diet of poison, it should not come preinstalled, and switched on by default. The DSA could have banned these systems, or forced Big Tech to keep them off until a person switched them on. This would have instantly slowed the torrent of unlawful material and hate discussion online.

Ireland’s own goal

The GDPR gave Ireland the chance to become the key location for digital regulation, which would make us a central player in the world’s digital economy. But more than a year ago, the Irish Council for Civil Liberties warned the Government that the DPC’s failure to uphold the rights of 448 million Europeans creates strategic economic and reputational risks for Ireland.

The new DSA initially contemplated a mechanism like that in the GDPR that would give Ireland enforcement powers across the EU for all online content. This is a vast digital market, and would have added to Ireland’s pre-eminence as a location for business in the EU. Ireland would have been the super enforcer for all online content issues across the EU, solidifying Dublin’s place as the capital of Europe’s digital market. But this plan was abandoned. Instead, the European Commission has stepped in and will exclusively supervise Big Tech firms under the DSA.

While Ireland remains the lead GDPR enforcer for Big Tech, this is a lost opportunity. The EU clearly regards Ireland as having failed in its role as the primary regulator under GDPR. Promoting Dublin as a global technology hub is a cornerstone of Irish industrial strategy. This should worry the Irish Government and the Irish exchequer.

Pasted in at this point: calculated results
Relaxed crystal structure (computed, ±3 kJ/mol per atom)

### LiVS2O8
Space group P1 (No. 1), 96 atoms in the conventional cell
Cell: a = 8.922 Å, b = 9.111 Å, c = 13.357 Å, α = 89.68 °, β = 89.72 °, γ = 89.87 °
Li: neighbours 5 to 6 O at 1.89–2.49 Å
V: neighbours 6 O at 1.93–2.08 Å
S: neighbours 4 O at 1.41–1.53 Å
O: neighbours 1 S at 1.41–1.53 Å, 0 to 1 V at 1.93–2.08 Å, 0 to 2 Li at 1.89–2.49 Å
Volume 135.7 Å³ per formula unit, formation energy -2246 kJ/mol

-----

Crystal structures (calculated, machine-learned potential, ±0.03 eV/atom)

Fe5O3F7
Space group P1 (No. 1), 30 atoms in the conventional cell
Cell: a = 4.662 Å, b = 4.667 Å, c = 15.483 Å, α = 89.36 °, β = 89.74 °, γ = 89.99 °
Fe ×1; neighbours 2 O at 1.96–1.99 Å, 4 F at 2.05–2.23 Å
Fe ×1; neighbours 2 O at 1.86 Å, 4 F at 1.99–2.15 Å
Fe ×1; neighbours 1 O at 1.92 Å, 5 F at 2.07–2.12 Å
Fe ×1; neighbours 2 O at 1.85–1.90 Å, 4 F at 1.99–2.09 Å
Fe ×1; neighbours 2 O at 1.83–1.90 Å, 4 F at 2.00–2.19 Å
Fe ×1; neighbours 2 O at 1.85–1.90 Å, 4 F at 1.98–2.09 Å
Fe ×1; neighbours 2 O at 1.96–1.99 Å, 4 F at 2.05–2.21 Å
Fe ×1; neighbours 2 O at 1.85–1.96 Å, 4 F at 2.00–2.08 Å
Fe ×1; neighbours 2 O at 1.86–1.89 Å, 4 F at 1.99–2.11 Å
Fe ×1; neighbours 1 O at 1.93 Å, 5 F at 2.05–2.12 Å
O ×1; neighbours 3 Fe at 1.89–1.90 Å
O ×1; neighbours 3 Fe at 1.83–1.96 Å
O ×1; neighbours 3 Fe at 1.87–1.96 Å
O ×1; neighbours 3 Fe at 1.85–1.99 Å
O ×1; neighbours 3 Fe at 1.85–1.96 Å
O ×1; neighbours 3 Fe at 1.85–1.99 Å
F ×1; neighbours 3 Fe at 1.99–2.21 Å
F ×1; neighbours 3 Fe at 2.00–2.12 Å
F ×1; neighbours 3 Fe at 1.99–2.08 Å
F ×1; neighbours 3 Fe at 1.98–2.08 Å
F ×1; neighbours 3 Fe at 2.01–2.21 Å
F ×1; neighbours 3 Fe at 2.01–2.12 Å
F ×1; neighbours 3 Fe at 2.02–2.08 Å
F ×1; neighbours 3 Fe at 2.06–2.15 Å
F ×1; neighbours 3 Fe at 1.99–2.20 Å
F ×1; neighbours 3 Fe at 2.00–2.12 Å
F ×1; neighbours 3 Fe at 2.01–2.09 Å
F ×1; neighbours 3 Fe at 2.01–2.11 Å
F ×1; neighbours 3 Fe at 2.05–2.23 Å
F ×1; neighbours 3 Fe at 2.05–2.19 Å
Volume 168.4 Å³ per formula unit, formation energy -2.214 eV/atom

Fe4O7F
Space group Cm (No. 8), 24 atoms in the conventional cell
Cell: a = 6.574 Å, b = 6.379 Å, c = 5.707 Å, β = 90.42 °
Fe ×2; neighbours 5 O at 1.91–1.99 Å, 1 F at 2.01 Å
Fe ×2; neighbours 5 O at 1.81–1.98 Å, 1 F at 2.00 Å
Fe ×2; neighbours 6 O at 1.87–2.02 Å
Fe ×2; neighbours 5 O at 1.87–1.94 Å, 1 F at 2.14 Å
O ×2; neighbours 3 Fe at 1.81–2.02 Å
O ×2; neighbours 3 Fe at 1.82–1.94 Å
O ×4; neighbours 3 Fe at 1.87–1.99 Å
O ×4; neighbours 3 Fe at 1.87–1.98 Å
O ×2; neighbours 3 Fe at 1.83–2.02 Å
F ×2; neighbours 3 Fe at 2.00–2.14 Å
Volume 119.7 Å³ per formula unit, formation energy -1.446 eV/atom

Fe6O7F5
Space group P1 (No. 1), 18 atoms in the conventional cell
Cell: a = 4.584 Å, b = 5.452 Å, c = 7.593 Å, α = 94.13 °, β = 90.20 °, γ = 90.65 °
Fe ×1; neighbours 3 O at 1.86–1.95 Å, 3 F at 1.96–2.06 Å
Fe ×1; neighbours 4 O at 1.88–1.92 Å, 2 F at 2.07 Å
Fe ×1; neighbours 4 O at 1.87–1.99 Å, 2 F at 2.10–2.12 Å
Fe ×1; neighbours 3 O at 1.83–1.98 Å, 3 F at 1.97–2.03 Å
Fe ×1; neighbours 3 O at 1.85–1.89 Å, 3 F at 2.04–2.16 Å
Fe ×1; neighbours 2 F at 1.96–2.00 Å, 4 O at 1.98–2.02 Å
O ×1; neighbours 3 Fe at 1.86–1.94 Å
O ×1; neighbours 3 Fe at 1.89–2.01 Å
O ×1; neighbours 3 Fe at 1.88–2.02 Å
O ×1; neighbours 3 Fe at 1.85–1.95 Å
O ×1; neighbours 3 Fe at 1.83–1.99 Å
O ×1; neighbours 3 Fe at 1.89–2.02 Å
O ×1; neighbours 3 Fe at 1.90–1.98 Å
F ×1; neighbours 3 Fe at 2.00–2.02 Å
F ×1; neighbours 3 Fe at 2.03–2.07 Å

Last year, the Oireachtas Justice Committee recommended that Government launch an independent review of how to strengthen and reform the Data Protection Commission – a measure that the European Commission endorsed. It also recommended the appointment of two additional Data Protection Commissioners.

Unfortunately, while the Government is still talking about taking action, damage to Ireland has mounted, and continues to mount. The European Parliament has just signalled it wants to take the same approach with the forthcoming Artificial Intelligence Act, too. Unless Ireland shows it is serious about enforcing EU digital law, Ireland has little hope of becoming a key digital centre not only for online content, but for artificial intelligence, too.

The commission

Although the DSA is to be welcomed, the European Commission’s failure to ensure that the last big digital law – the GDPR – was enforced should give us all pause. For all the hype, the DSA may be irrelevant because without enforcement, all EU regulation is irrelevant.

Moving enforcement of “very large online platforms” to the commission does not necessarily change anything. The commission is currently failing to act to see that the GDPR is enforced by Ireland. Why should we anticipate that the commission now supervising Big Tech will solve the enforcement problem?

The DSA is like all other EU digital law: meaningless unless enforced.

Johnny Ryan is a senior fellow at the Irish Council for Civil Liberties